____________
## Bonds broken and formed, computed (isolated molecules, 298.15 K, bond dissociation enthalpies in kJ/mol, from a machine-learned potential, ±2 kJ/mol)

CCOC1CC2NCCC21O + ClCl -> CCOC1(Cl)CC2NCCC21O + Cl: ΔH -148 kJ/mol
  broken: C-H in CCOC1CC2NCCC21O 403, Cl-Cl in ClCl 242
  formed: C-Cl in CCOC1(Cl)CC2NCCC21O 362, H-Cl in Cl 431

-----

## Conformers of C=C(C)/C=C/C=C/C#N (calculated, isolated molecules, atoms numbered as in the SMILES, hydrogens last, machine-learned potential, ±0.1 kcal/mol)

| conformer | shape | energy above the lowest (kcal/mol) |
| --- | --- | --- |
| 1 | C1-C2-C4-C5 -179°; C4-C5-C6-C7 -180° | 0.00 |
| 2 | C1-C2-C4-C5 32°; C4-C5-C6-C7 180° | 3.18 |
| 3 | C1-C2-C4-C5 180°; C4-C5-C6-C7 -27° | 3.26 |
| 4 | C1-C2-C4-C5 -34°; C4-C5-C6-C7 29° | 6.68 |

-----

# Deprotonation enthalpies, calculated (gas phase, 298.15 K, machine-learned potential, ±0.5 kcal/mol)

## C#Cc1ccnc(C#C)n1

ion formed: atom | deprotonation enthalpy (kcal/mol)
[C-]#Cc1ccnc(C#C)n1: C | 358.8
[C-]#Cc1nccc(C#C)n1: C | 365.0

## NC(=O)C=[O+][O-]

[NH-]C(=O)C=[O+][O-]: N | 341.6
____________

Give each line above that contains "CC2NCCC21O".

CCOC1CC2NCCC21O + ClCl -> CCOC1(Cl)CC2NCCC21O + Cl: ΔH -148 kJ/mol
  broken: C-H in CCOC1CC2NCCC21O 403, Cl-Cl in ClCl 242
  formed: C-Cl in CCOC1(Cl)CC2NCCC21O 362, H-Cl in Cl 431

Other Species
Veronicella (Veronicella) sloanei (Cuvier, 1817)
Pancake Slug
Pancake Slugs are a very unusual, flattened slug species that have recently become available from wild caught populations in Barbados. They are fairly easy to care for, and will eat a wide variety of vegetables and fruit.
They are variable in colour, ranging through white, cream and grey and are usually covered with markings of different shades of grey.
In the wild these slugs like to hide under logs, boards and other objects on the ground and are more likely to be found during rainfall. They have become a pest species in Florida in the United States, eating crops.
They move fairly quickly and seem to be primarily nocturnal, preferring to shy away from light.
Average adult size is around 12cm long and around 2cm wide when fully extended, though they may get larger. Unfortunately there is very little information regarding these slugs, especially in captivity.
Current captive populations are likely to originate from specimens wild caught in Barbados. They are also found in Bermuda, Dominica, Dominican Republic, St Lucia and St Vincent but probably originated in Jamaica. This species is considered a serious crop pest in Florida, United States.
The lifespan of these slugs is unknown, some species of European slugs (Limax maximus for example) live for around 3 years in the wild and possibly longer in captivity. This is probably dependent on seasonal dormancy, something which we know very little about for this species. Often captive caught snails don't outlive their wild counterparts usually due to the lack of dormancy in captivity.
These slugs can be identified fairly easily, especially when compared to European slugs. They have flattened bodies and eyes that protude from beneath a "helmet". Their colour is highly variable but familiar, ranging through different shades of white, grey and cream. Most have markings and patterns of varying shades of grey.
Pancake slugs need roughly the same care described in the main care guide. It is worth noting that without shells, slugs are more vulnerable to dessication so care must be taken to ensure the humidity is kept high. They are from tropical areas, and will probably benefit from extra heat detailed in the main care guide.
Pancake slugs, appreciate hiding places, which can be a log, a piece of bark, moss or a decorative object from a pet store.
These slugs can be fed on many vegetables and fruits that are also often taken by various slugs and snails. It is certainly worth offering a wide range. The slugs appear to need some calcium and will utilise supplies addtional to their normal food supply.
Eggs are about 5mm, laid in a clutch of around 30. The hatching time at 24°C was 15 days.

Courtesy of Kevin Davies

Courtesy of Fatslug